Exercise.
Write out the line further down that has "reaction K2O".

Given.
____________
Bond lengths by coordination number (calculated)

bond      neighbours  average length, median (Å)  average length, middle 80% (Å)  crystals  example
Si(IV)–F  6           1.69                        1.68–1.69                       15        CsRb2SiF7

-----

Ternary oxides from Au2O3 and oxides of the alkali metals (computed, ±1.5 kcal/mol)

- Li: reaction Li2O + Au2O3 -> 2 LiAuO2, reaction energy per formula unit formed -14 kcal/mol
- Na: reaction Na2O + Au2O3 -> 2 NaAuO2, reaction energy per formula unit formed -28 kcal/mol
- K: reaction K2O + Au2O3 -> 2 KAuO2, reaction energy per formula unit formed -36 kcal/mol
- Rb: reaction Rb2O + Au2O3 -> 2 RbAuO2, reaction energy per formula unit formed -37 kcal/mol
- Cs: reaction Cs2O + Au2O3 -> 2 CsAuO2, reaction energy per formula unit formed -36 kcal/mol


Ternary oxides from Y2O3 and oxides of group 4 (±18 kJ/mol)

| element | reaction | reaction energy per formula unit formed (kJ/mol) |
| --- | --- | --- |
| Ti | 2 TiO2 + Y2O3 → Y2Ti2O7 | -88 |
| Zr | 2 ZrO2 + Y2O3 → Y2Zr2O7 | 17 |
| Hf | 2 HfO2 + Y2O3 → Y2Hf2O7 | 0 |

-----

Relaxed crystal structure (computed, from a machine-learned potential, ±0.05 eV per atom)

### EuPdZn
Space group Pnma (No. 62), 12 atoms in the conventional cell
Cell: a = 7.269 Å, b = 4.469 Å, c = 7.828 Å
Eu ×4 at 0.5123 0.7500 0.1929; neighbours 6 Pd at 3.08–3.56 Å, 6 Zn at 3.15–3.37 Å, 6 Eu at 3.74–4.47 Å
Zn ×4 at 0.1646 0.7500 0.9230; neighbours 4 Pd at 2.65–2.70 Å, 6 Eu at 3.15–3.37 Å
Pd ×4 at 0.7947 0.7500 0.8995; neighbours 4 Zn at 2.65–2.70 Å, 6 Eu at 3.08–3.56 Å
Volume 63.6 Å³ per formula unit, formation energy -1.86 eV per formula unit

* * *

Relaxed crystal structures (±0.05 eV/atom)

### DyCoSn2
Space group Cmcm (No. 63), 16 atoms in the conventional cell
Cell: a = 4.284 Å, b = 18.397 Å, c = 4.363 Å
Dy ×4 at 0.0000 0.6146 0.7500; neighbours 5 Co at 3.27–3.83 Å, 10 Sn at 3.27–3.66 Å, 6 Dy at 4.28–4.75 Å
Co ×4 at 0.5000 0.6771 0.2500; neighbours 5 Sn at 2.40–2.55 Å, 5 Dy at 3.27–3.83 Å
Sn ×4 at 0.5000 0.7489 0.7500; neighbours 4 Co at 2.54 Å, 4 Sn at 3.06 Å, 4 Dy at 3.27–3.33 Å
Sn ×4 at 0.5000 0.5467 0.2500; neighbours 1 Co at 2.40 Å, 2 Sn at 2.78 Å, 6 Dy at 3.30–3.66 Å
Volume 86.0 Å³ per formula unit, formation energy -0.500 eV/atom

### C6Sb2N3Br9
Space group P1 (No. 1), 40 atoms in the conventional cell
Cell: a = 7.639 Å, b = 8.573 Å, c = 17.263 Å, α = 81.17 °, β = 85.23 °, γ = 81.14 °
Sb ×1 at 0.1192 0.1509 0.9392; neighbours 3 Br at 2.51 Å
Sb ×1 at 0.5808 0.8582 0.0499; neighbours 3 Br at 2.50–2.55 Å
Sb ×1 at 0.9139 0.0180 0.6050; neighbours 3 Br at 2.51–2.54 Å
Sb ×1 at 0.5122 0.9113 0.3680; neighbours 3 Br at 2.51–2.55 Å
C ×1 at 0.7099 0.1299 0.1253; neighbours 1 N at 1.19 Å
C ×1 at 0.3473 0.9118 0.8652; neighbours 1 N at 1.19 Å
C ×1 at 0.3842 0.2379 0.3469; neighbours 1 N at 1.17 Å
C ×1 at 0.7670 0.7183 0.6102; neighbours 1 N at 1.17 Å
C ×1 at 0.4717 0.4564 0.6796; neighbours 1 C at 1.35 Å, 1 N at 1.36 Å, 1 Br at 1.86 Å
C ×1 at 0.0905 0.5838 0.3361; neighbours 1 C at 1.35 Å, 1 N at 1.36 Å, 1 Br at 1.87 Å
C ×1 at 0.2933 0.2747 0.7733; neighbours 1 N at 1.17 Å
C ×1 at 0.8948 0.8415 0.2896; neighbours 1 N at 1.17 Å
C ×1 at 0.8901 0.2786 0.1953; neighbours 1 N at 1.34 Å, 1 Br at 1.88 Å
C ×1 at 0.2853 0.7804 0.7516; neighbours 1 N at 1.33 Å, 1 Br at 1.88 Å
C ×1 at 0.2096 0.5004 0.2904; neighbours 1 C at 1.35 Å, 1 N at 1.36 Å, 1 Br at 1.86 Å
C ×1 at 0.6126 0.5133 0.7009; neighbours 1 C at 1.35 Å, 1 N at 1.36 Å, 1 Br at 1.87 Å
____________

Solution.
- K: reaction K2O + Au2O3 -> 2 KAuO2, reaction energy per formula unit formed -36 kcal/mol